Input.
+++
# Relaxed crystal structures (computed, ±1.2 kcal/mol per atom)

### SmZnSn
Space group P6_3/mmc (No. 194), 12 atoms in the conventional cell
Cell: a = 4.476 Å, c = 16.184 Å
Sm ×2 at 0.0000 0.0000 0.5000
Sm ×2 at 0.0000 0.0000 0.7500
Zn ×4 at 0.3333 0.6667 0.1568
Sn ×4 at 0.6667 0.3333 0.3847
Volume 70.2 Å³ per formula unit, formation energy -51 kcal/mol
Same arrangement of atoms: DyZnSn, CeAuSb, YZnSn, HoZnSn

---

### SrSm3
Space group Pm-3m (No. 221), 4 atoms in the conventional cell
Cell: a = 5.325 Å
Sr ×1 at 0.0000 0.0000 0.0000
Sm ×3 at 0.0000 0.5000 0.5000
Volume 151.0 Å³ per formula unit, formation energy 19 kcal/mol
Same arrangement of atoms: Mo3Pd, Ti3Hg, Ca3Mg, RhAg3

---

### SmTa3
Space group Fm-3m (No. 225), 16 atoms in the conventional cell
Cell: a = 6.836 Å
Sm ×4 at 0.0000 0.5000 0.5000
Ta ×8 at 0.2500 0.7500 0.7500
Ta ×4 at 0.5000 0.5000 0.5000
Volume 79.9 Å³ per formula unit, formation energy 38 kcal/mol
Same arrangement of atoms: CsNp3

---

### TbSm
Space group P-6m2 (No. 187), 2 atoms in the conventional cell
Cell: a = 3.583 Å, c = 5.741 Å
Tb ×1 at 0.0000 0.0000 0.5000
Sm ×1 at 0.3333 0.6667 0.0000
Volume 63.8 Å³ per formula unit, formation energy 0 kcal/mol
Same arrangement of atoms: ErZr, LuZr, RuNi, CoZn

---

### SmTe
Space group Fm-3m (No. 225), 8 atoms in the conventional cell
Cell: a = 6.546 Å
Sm ×4 at 0.0000 0.5000 0.0000
Te ×4 at 0.0000 0.0000 0.0000
Volume 70.1 Å³ per formula unit, formation energy -87 kcal/mol
Same arrangement of atoms: ErTe, DyBi, SmP, NpBi

---

### SmTe
Space group Pm-3m (No. 221), 2 atoms in the conventional cell
Cell: a = 3.969 Å
Sm ×1 at 0.0000 0.0000 0.0000
Te ×1 at 0.5000 0.5000 0.5000
Volume 62.5 Å³ per formula unit, formation energy -77 kcal/mol
Same arrangement of atoms: CaZn, MnSb, HoIn, TiZn

---

### Sm2Te3
Space group I-42d (No. 122), 80 atoms in the conventional cell
Cell: a = 9.302 Å, c = 28.084 Å
Sm ×8 at 0.0000 0.5000 0.9172
Sm ×8 at 0.2500 0.8804 0.8750
Sm ×16 at 0.8713 0.7567 0.7902
Te ×16 at 0.0736 0.1790 0.8970
Te ×16 at 0.3250 0.5720 0.9332
Te ×16 at 0.5788 0.6781 0.7339
Volume 151.9 Å³ per formula unit, formation energy -191 kcal/mol
Same arrangement of atoms: Np2Te3, U2Te3, Pr2Te3, Pu2Te3

---

### Sm2Te3
Space group Pnma (No. 62), 20 atoms in the conventional cell
Cell: a = 12.039 Å, b = 4.335 Å, c = 11.793 Å
Sm ×4 at 0.4843 0.7500 0.6875
Sm ×4 at 0.6954 0.2500 0.9997
Te ×4 at 0.5440 0.7500 0.1240
Te ×4 at 0.6195 0.2500 0.5568
Te ×4 at 0.7251 0.7500 0.8008
Volume 153.9 Å³ per formula unit, formation energy -194 kcal/mol

* * *

JCo4B4, J = Gd, Dy, Ho, Tm and Lu, space group P4_2/nmc (No. 137) (calculated, from a machine-learned potential, ±5 kJ/mol per atom)

compound  a (Å)  c (Å)  volume per formula unit (Å³)  J–Co distance (Å)  energy of formation (kJ/mol)
GdCo4B4   5.018  7.002  88.1                          2.83               -385
DyCo4B4   5.000  6.967  87.1                          2.82               -402
HoCo4B4   4.994  6.956  86.7                          2.81               -405
TmCo4B4   4.983  6.933  86.1                          2.80               -408
LuCo4B4   4.975  6.918  85.6                          2.79               -416

---

L4Co3B6, L = Ce, Pr, Sm, Gd, Dy, Ho and Er, space group R-3m (No. 166) (±0.05 eV/atom)

- Ce4Co3B6: a 5.274 Å, c 22.628 Å, volume per formula unit 181.7 Å³, formation energy -0.404 eV/atom
- Pr4Co3B6: a 5.319 Å, c 22.582 Å, volume per formula unit 184.4 Å³, formation energy -0.381 eV/atom
+++

To do.
Copy the lines before this exactly.

Result.
# Relaxed crystal structures (computed, ±1.2 kcal/mol per atom)

### SmZnSn
Space group P6_3/mmc (No. 194), 12 atoms in the conventional cell
Cell: a = 4.476 Å, c = 16.184 Å
Sm ×2 at 0.0000 0.0000 0.5000
Sm ×2 at 0.0000 0.0000 0.7500
Zn ×4 at 0.3333 0.6667 0.1568
Sn ×4 at 0.6667 0.3333 0.3847
Volume 70.2 Å³ per formula unit, formation energy -51 kcal/mol
Same arrangement of atoms: DyZnSn, CeAuSb, YZnSn, HoZnSn

---

### SrSm3
Space group Pm-3m (No. 221), 4 atoms in the conventional cell
Cell: a = 5.325 Å
Sr ×1 at 0.0000 0.0000 0.0000
Sm ×3 at 0.0000 0.5000 0.5000
Volume 151.0 Å³ per formula unit, formation energy 19 kcal/mol
Same arrangement of atoms: Mo3Pd, Ti3Hg, Ca3Mg, RhAg3

---

### SmTa3
Space group Fm-3m (No. 225), 16 atoms in the conventional cell
Cell: a = 6.836 Å
Sm ×4 at 0.0000 0.5000 0.5000
Ta ×8 at 0.2500 0.7500 0.7500
Ta ×4 at 0.5000 0.5000 0.5000
Volume 79.9 Å³ per formula unit, formation energy 38 kcal/mol
Same arrangement of atoms: CsNp3

---

### TbSm
Space group P-6m2 (No. 187), 2 atoms in the conventional cell
Cell: a = 3.583 Å, c = 5.741 Å
Tb ×1 at 0.0000 0.0000 0.5000
Sm ×1 at 0.3333 0.6667 0.0000
Volume 63.8 Å³ per formula unit, formation energy 0 kcal/mol
Same arrangement of atoms: ErZr, LuZr, RuNi, CoZn

---

### SmTe
Space group Fm-3m (No. 225), 8 atoms in the conventional cell
Cell: a = 6.546 Å
Sm ×4 at 0.0000 0.5000 0.0000
Te ×4 at 0.0000 0.0000 0.0000
Volume 70.1 Å³ per formula unit, formation energy -87 kcal/mol
Same arrangement of atoms: ErTe, DyBi, SmP, NpBi

---

### SmTe
Space group Pm-3m (No. 221), 2 atoms in the conventional cell
Cell: a = 3.969 Å
Sm ×1 at 0.0000 0.0000 0.0000
Te ×1 at 0.5000 0.5000 0.5000
Volume 62.5 Å³ per formula unit, formation energy -77 kcal/mol
Same arrangement of atoms: CaZn, MnSb, HoIn, TiZn

---

### Sm2Te3
Space group I-42d (No. 122), 80 atoms in the conventional cell
Cell: a = 9.302 Å, c = 28.084 Å
Sm ×8 at 0.0000 0.5000 0.9172
Sm ×8 at 0.2500 0.8804 0.8750
Sm ×16 at 0.8713 0.7567 0.7902
Te ×16 at 0.0736 0.1790 0.8970
Te ×16 at 0.3250 0.5720 0.9332
Te ×16 at 0.5788 0.6781 0.7339
Volume 151.9 Å³ per formula unit, formation energy -191 kcal/mol
Same arrangement of atoms: Np2Te3, U2Te3, Pr2Te3, Pu2Te3

---

### Sm2Te3
Space group Pnma (No. 62), 20 atoms in the conventional cell
Cell: a = 12.039 Å, b = 4.335 Å, c = 11.793 Å
Sm ×4 at 0.4843 0.7500 0.6875
Sm ×4 at 0.6954 0.2500 0.9997
Te ×4 at 0.5440 0.7500 0.1240
Te ×4 at 0.6195 0.2500 0.5568
Te ×4 at 0.7251 0.7500 0.8008
Volume 153.9 Å³ per formula unit, formation energy -194 kcal/mol

* * *

JCo4B4, J = Gd, Dy, Ho, Tm and Lu, space group P4_2/nmc (No. 137) (calculated, from a machine-learned potential, ±5 kJ/mol per atom)

compound  a (Å)  c (Å)  volume per formula unit (Å³)  J–Co distance (Å)  energy of formation (kJ/mol)
GdCo4B4   5.018  7.002  88.1                          2.83               -385
DyCo4B4   5.000  6.967  87.1                          2.82               -402
HoCo4B4   4.994  6.956  86.7                          2.81               -405
TmCo4B4   4.983  6.933  86.1                          2.80               -408
LuCo4B4   4.975  6.918  85.6                          2.79               -416

---

L4Co3B6, L = Ce, Pr, Sm, Gd, Dy, Ho and Er, space group R-3m (No. 166) (±0.05 eV/atom)

- Ce4Co3B6: a 5.274 Å, c 22.628 Å, volume per formula unit 181.7 Å³, formation energy -0.404 eV/atom
- Pr4Co3B6: a 5.319 Å, c 22.582 Å, volume per formula unit 184.4 Å³, formation energy -0.381 eV/atom